Merits, Hunter (2nd Edition)

From Codex of Darkness
Merit Rating Prerequisites Description Book
Next comes calculated results. The article continues afterwards.
=====
## Crystal structures (computed, from a machine-learned potential, ±1.2 kcal/mol per atom)

### CuH5IO7
Space group P2_12_12_1 (No. 19), 56 atoms in the conventional cell
Cell: a = 5.276 Å, b = 6.213 Å, c = 15.716 Å
Cu ×4 at 0.6551 0.3636 0.4371
H ×4 at 0.4280 0.9230 0.2670
H ×4 at 0.8939 0.9323 0.3355
H ×4 at 0.9677 0.5399 0.3303
H ×4 at 0.5213 0.7809 0.4139
H ×4 at 0.4455 0.7135 0.5038
I ×4 at 0.2097 0.2045 0.3462
O ×4 at 0.1038 0.2246 0.2375
O ×4 at 0.4864 0.3795 0.3286
O ×4 at 0.3301 0.1970 0.4583
O ×4 at 0.3901 0.9457 0.3287
O ×4 at 0.9285 0.0360 0.3821
O ×4 at 0.9995 0.4459 0.3811
O ×4 at 0.5833 0.7014 0.4631
Volume 128.8 Å³ per formula unit, formation energy −251 kcal/mol

### Fe4OF7
Space group P1 (No. 1), 24 atoms in the conventional cell
Cell: a = 5.677 Å, b = 5.697 Å, c = 9.172 Å, α = 88.36 °, β = 87.99 °, γ = 71.38 °
Fe ×1 at 0.1335 0.1335 0.3736
Fe ×1 at 0.3690 0.3903 0.1124
Fe ×1 at 0.5198 0.5213 0.4994
Fe ×1 at 0.2412 0.2538 0.7466
Fe ×1 at 0.7513 0.7603 0.2629
Fe ×1 at 0.6089 0.6305 0.8846
Fe ×1 at 0.8618 0.8685 0.6194
Fe ×1 at 0.0181 0.9692 0.0006
O ×1 at 0.7155 0.7188 0.4742
O ×1 at 0.3068 0.6739 0.0033
F ×1 at 0.0669 0.4504 0.2398
F ×1 at 0.2037 0.8013 0.4988
F ×1 at 0.4465 0.0739 0.2360
F ×1 at 0.0178 0.0222 0.7701
F ×1 at 0.2886 0.2950 0.5169
F ×1 at 0.5185 0.5097 0.2798
F ×1 at 0.7753 0.7654 0.0422
F ×1 at 0.4753 0.4787 0.7113
F ×1 at 0.2240 0.2173 0.9746
F ×1 at 0.9795 0.9811 0.2308
F ×1 at 0.5405 0.9564 0.7544
F ×1 at 0.8005 0.2064 0.4999
F ×1 at 0.9354 0.5484 0.7607
F ×1 at 0.7015 0.2737 0.0078
Volume 140.4 Å³ per formula unit, formation energy −648 kcal/mol

### ZnH7C3NO6
Space group P6_3 (No. 173), 108 atoms in the conventional cell
Cell: a = 12.510 Å, c = 8.230 Å
Zn ×6 at 0.3355 0.3311 0.5864
H ×6 at 0.2728 0.1449 0.3146
H ×6 at 0.5083 0.4517 0.2987
H ×6 at 0.1769 0.3907 0.3744
H ×6 at 0.5784 0.3071 0.5021
H ×2 at 0.3333 0.6667 0.1648
H ×6 at 0.3579 0.6032 0.5007
H ×2 at 0.3333 0.6667 0.6634
H ×6 at 0.0265 0.0884 0.1731
H ×2 at 0.0000 0.0000 0.0106
C ×6 at 0.3727 0.1857 0.3275
C ×6 at 0.4720 0.5138 0.3210
C ×6 at 0.1412 0.2922 0.3538
N ×2 at 0.3333 0.6667 0.0416
N ×2 at 0.3333 0.6667 0.5402
N ×2 at 0.0000 0.0000 0.1338
O ×6 at 0.4243 0.2627 0.4409
O ×6 at 0.4293 0.1544 0.2306
O ×6 at 0.3997 0.4896 0.4399
O ×6 at 0.5046 0.6045 0.2287
O ×6 at 0.1734 0.2348 0.4479
O ×6 at 0.0694 0.2434 0.2347
Volume 185.9 Å³ per formula unit, formation energy −401 kcal/mol

### Sc2H3P3O9
Space group P6_3/m (No. 176), 34 atoms in the conventional cell
Cell: a = 8.270 Å, c = 7.686 Å
Sc ×4 at 0.6667 0.3333 0.9538
P ×6 at 0.9576 0.3082 0.2500
H ×6 at 0.0102 0.1728 0.2500
O ×12 at 0.1523 0.7174 0.9149
O ×6 at 0.4983 0.3592 0.7500
Volume 227.6 Å³ per formula unit, formation energy −990 kcal/mol

### Na12Ca2Ta10Si15S3O72
Space group P1 (No. 1), 114 atoms in the conventional cell
Cell: a = 8.849 Å, b = 8.879 Å, c = 22.399 Å, α = 89.80 °, β = 89.42 °, γ = 60.14 °
Na: neighbours 6 to 8 O at 2.21–3.05 Å
Ca: neighbours 6 O at 2.21–2.65 Å
Ta: neighbours 6 O at 1.85–2.25 Å
Si: neighbours 4 O at 1.56–1.68 Å
S: neighbours 4 O at 1.43–1.49 Å
O: neighbours 0 to 1 Si at 1.56–1.68 Å, 0 to 1 Ta at 1.85–2.25 Å, 0 to 3 Na at 2.21–3.05 Å, 0 to 1 S at 1.43–1.49 Å, 0 to 1 Ca at 2.21–2.65 Å
Volume 1526.1 Å³ per formula unit, formation energy −7471 kcal/mol

### BiCNO
Space group P4/nmm (No. 129), 8 atoms in the conventional cell, origin choice 2
Cell: a = 3.866 Å, c = 7.598 Å
Bi ×2 at 0.7500 0.7500 0.8372
C ×2 at 0.2500 0.2500 0.5533
=====
-- end --
Back Road Atlas Wits ••, Drive or Athletics •• Navigate through urban routes with a +2 to evade an enemy's notice, and gain the Edge in Chases outside of main streets. HTV 2e 88
Cover Tracks Survival or Stealth •• Wipe all traces of movement and interaction, rolling Intelligence + Survival or Stealth vs. Intelligence + Investigation. HTV 2e 90
Custom Gear Broker • to ••• Socialize •• Trade any equipment for any other equipment of equal or lesser cost once per chapter. Once per story, treat any merit as one higher when obtaining custom gear. HTV 2e 92
Face in the Crowd •• No Striking Looks Blend into crowds with a +3 to evade or tail a target, and a -3 to opponents attempting to spot you. HTV 2e 90
Pasted in at this point: numbers from a calculation
Crystal structures (calculated, ±5 kJ/mol per atom)

CaAu2Sn
Space group Fm-3m (No. 225), 16 atoms in the conventional cell
Cell: a = 6.924 Å
Ca ×4 at 0.0000 0.0000 0.0000; neighbours 8 Au at 3.00 Å, 6 Sn at 3.46 Å
Sn ×4 at 0.0000 0.0000 0.5000; neighbours 8 Au at 3.00 Å, 6 Ca at 3.46 Å
Au ×8 at 0.2500 0.7500 0.7500; neighbours 4 Sn at 3.00 Å, 4 Ca at 3.00 Å
Volume 83.0 Å³ per formula unit, formation energy -196 kJ/mol

Zn2Nb2SiS5O24
Space group P1 (No. 1), 102 atoms in the conventional cell
Cell: a = 8.563 Å, b = 8.586 Å, c = 22.017 Å, α = 90.47 °, β = 90.05 °, γ = 119.86 °
Nb: neighbours 6 O at 1.78–2.14 Å
Zn: neighbours 6 O at 1.87–2.22 Å
Si: neighbours 4 O at 1.54–1.76 Å
S: neighbours 4 O at 1.42–1.59 Å
O: neighbours 0 to 1 S at 1.42–1.59 Å, 0 to 1 Zn at 1.87–2.22 Å, 0 to 1 Nb at 1.78–2.14 Å, 0 to 1 Si at 1.54–1.76 Å
Volume 467.9 Å³ per formula unit, formation energy -6273 kJ/mol

BaErFe4O7
Space group C2 (No. 5), 26 atoms in the conventional cell
Cell: a = 8.649 Å, b = 9.159 Å, c = 6.133 Å, β = 133.71 °
Ba ×2 at 0.0000 0.2539 0.5000; neighbours 10 O at 2.69–3.62 Å
Er ×2 at 0.0000 0.0025 0.0000; neighbours 6 O at 2.22–2.27 Å
Fe ×4 at 0.5246 0.1147 0.2580; neighbours 4 O at 1.91–2.02 Å
Fe ×4 at 0.2411 0.3796 0.2208; neighbours 4 O at 1.95–2.04 Å
O ×4 at 0.1994 0.4785 0.8990; neighbours 2 Fe at 1.91–1.97 Å, 1 Er at 2.23 Å, 1 Ba at 2.71 Å
O ×4 at 0.1962 0.0282 0.4939; neighbours 2 Fe at 1.92–1.97 Å, 1 Er at 2.24 Å, 2 Ba at 2.69–3.62 Å
O ×2 at 0.0000 0.2445 0.0000; neighbours 2 Fe at 1.95 Å, 1 Er at 2.22 Å, 2 Ba at 3.07 Å
O ×2 at 0.5000 0.2549 0.0000; neighbours 2 Fe at 1.93 Å, 1 Er at 2.27 Å, 2 Ba at 3.13 Å
O ×2 at 0.5000 0.2446 0.5000; neighbours 4 Fe at 2.02–2.04 Å
Volume 175.6 Å³ per formula unit, formation energy -2781 kJ/mol
The piece goes on here.
Force Multiplier •• May treat non-Hunters (including supernaturals) as Hunters when using tactics. Requires leading the action yourself and risking more willpower for each participant. PGttCC 26
Gut Feeling •• Occult •• Understand when something unnatural is going on with an investigation. Become Obsessed during occult investigations, but roll with +2 on Occult rolls. HTV 2e 88
Last Stand •• Resolve or Stamina ••• Once a chapter, Roll Wits + Resolve or Stamina to take one action without penalties. HTV 2e 90
Lucky Charm Resolve •, Occult or Academics • While holding the charm, roll Resolve + Composure at the start of a scene. Success supresses the effects of negative mental Conditions. This action can be taken once per chapter. HTV 2e 90
[simulation data, not part of this page]
# Relaxed crystal structures (calculated, ±6 kJ/mol per atom)

### Ru3Rh
Space group P6_3/mmc (No. 194), 8 atoms in the conventional cell
Cell: a = 5.393 Å, c = 4.275 Å
Ru ×6 at 0.1665 0.3331 0.2500; neighbours 8 Ru at 2.64–2.70 Å, 4 Rh at 2.65–2.70 Å
Rh ×2 at 0.3333 0.6667 0.7500; neighbours 12 Ru at 2.65–2.70 Å
Volume 53.8 Å³ per formula unit, formation energy 1 kJ/mol

### AgMgFeO2
Space group R3m (No. 160), 15 atoms in the conventional cell
Cell: a = 3.145 Å, c = 23.240 Å
Mg ×3 at 0.3333 0.6667 0.8924; neighbours 4 O at 1.89–2.04 Å
Fe ×3 at 0.0000 0.0000 0.0139; neighbours 3 O at 1.98 Å
Ag ×3 at 0.6667 0.3333 0.1068; neighbours 1 O at 2.24 Å
O ×3 at 0.3333 0.6667 0.9803; neighbours 3 Fe at 1.98 Å, 1 Mg at 2.04 Å
O ×3 at 0.0000 0.0000 0.8698; neighbours 3 Mg at 1.89 Å, 1 Ag at 2.24 Å
Volume 66.4 Å³ per formula unit, formation energy -729 kJ/mol

### TaTe4Cl4O
Space group P2_1/c (No. 14), 80 atoms in the conventional cell
Cell: a = 7.826 Å, b = 13.347 Å, c = 22.134 Å, β = 99.50 °
Ta ×4 at 0.5152 0.1864 0.9610; neighbours 2 O at 1.85–1.93 Å, 4 Cl at 2.34–2.50 Å
Ta ×4 at 0.5021 0.9316 0.8856; neighbours 2 O at 1.86–1.93 Å, 4 Cl at 2.33–2.46 Å
Te ×4 at 0.1683 0.4469 0.7612; neighbours 2 Te at 2.66–2.84 Å
Te ×4 at 0.1011 0.1788 0.7204; neighbours 2 Te at 2.70–2.75 Å
Te ×4 at 0.8727 0.1878 0.7992; neighbours 2 Te at 2.70–2.82 Å
Te ×4 at 0.8541 0.1844 0.6167; neighbours 3 Te at 2.75–2.87 Å
Te ×4 at 0.8416 0.3982 0.7935; neighbours 3 Te at 2.80–2.84 Å
Te ×4 at 0.3267 0.5057 0.8714; neighbours 2 Te at 2.66–2.81 Å
Te ×4 at 0.1400 0.1038 0.5658; neighbours 2 Te at 2.68–2.87 Å
Te ×4 at 0.9369 0.4103 0.9207; neighbours 2 Te at 2.68–2.80 Å
Cl ×4 at 0.8202 0.1803 0.9790; neighbours 1 Ta at 2.36 Å
Cl ×4 at 0.5081 0.0262 0.7906; neighbours 1 Ta at 2.46 Å
Cl ×4 at 0.2144 0.2031 0.9486; neighbours 1 Ta at 2.34 Å
Cl ×4 at 0.1934 0.9429 0.8600; neighbours 1 Ta at 2.39 Å
Cl ×4 at 0.5367 0.3601 0.0044; neighbours 1 Ta at 2.50 Å
Cl ×4 at 0.4920 0.7815 0.8251; neighbours 1 Ta at 2.40 Å
Cl ×4 at 0.5154 0.2666 0.8635; neighbours 1 Ta at 2.41 Å
Cl ×4 at 0.8037 0.9253 0.9024; neighbours 1 Ta at 2.33 Å
O ×4 at 0.5166 0.1408 0.0438; neighbours 2 Ta at 1.86–1.93 Å
O ×4 at 0.5034 0.0600 0.9258; neighbours 2 Ta at 1.85–1.93 Å
Volume 285.0 Å³ per formula unit, formation energy -1035 kJ/mol

### UH13C3N6ClO10
Space group P-1 (No. 2), 68 atoms in the conventional cell
Cell: a = 7.090 Å, b = 10.073 Å, c = 10.908 Å, α = 104.94 °, β = 103.00 °, γ = 108.58 °
U ×2 at 0.4440 0.4171 0.1362; neighbours 7 O at 1.79–2.41 Å
H ×2 at 0.2586 0.3060 0.8447; neighbours 1 O at 0.97 Å
H ×2 at 0.8220 0.0427 0.0768; neighbours 1 N at 1.01 Å
H ×2 at 0.6443 0.1121 0.0153; neighbours 1 N at 1.01 Å
H ×2 at 0.9959 0.3555 0.9137; neighbours 1 N at 1.01 Å
H ×2 at 0.7310 0.2757 0.9002; neighbours 1 N at 1.01 Å
H ×2 at 0.0705 0.7658 0.4080; neighbours 1 N at 1.01 Å
H ×2 at 0.2477 0.6795 0.4048; neighbours 1 N at 1.01 Å
H ×2 at 0.8546 0.3175 0.3024; neighbours 1 N at 1.01 Å
H ×2 at 0.1209 0.4172 0.3380; neighbours 1 N at 1.01 Å
H ×2 at 0.3500 0.0984 0.1890; neighbours 1 N at 1.01 Å
H ×2 at 0.4174 0.0535 0.3312; neighbours 1 N at 1.01 Å
H ×2 at 0.3642 0.3543 0.5430; neighbours 1 N at 1.01 Å
H ×2 at 0.3738 0.1835 0.5235; neighbours 1 N at 1.01 Å
C ×2 at 0.9299 0.1965 0.9961; neighbours 1 O at 1.26 Å, 2 N at 1.33–1.35 Å
C ×2 at 0.9371 0.5403 0.3484; neighbours 1 O at 1.27 Å, 2 N at 1.33 Å
C ×2 at 0.3760 0.2495 0.3639; neighbours 1 O at 1.26 Å, 2 N at 1.33–1.35 Å
-- end --
Masked Scent Survival or Streetwise •• Using something to alter or cover scent, roll Wits + Survival or Streetwise to gain the Edge and +1 to all rolls in a chase while being tracked by scent. HTV 2e 91
Natural Tinkerer •• Wits •••, Crafts ••• Ignore penalties for improvised equipment and materials, with potentially adjusted equipment costs. HTV 2e 89
Robust Health •• Survival ••• Substitue Intelligence or Dexterity + Survival for Medicine rolls to heal yourself. HTV 2e 91
Séance Devotee • to ••••• Occult •• Know a person per dot of the merit who is willing to help conduct a séance with you. HTV 2e 95
Tactical Insight •• Wits •••, Survival or Streetwise •• Roll Wits + Survival or Streetwise to choose when to act in initiative once per chapter. Dodge freely on an exceptional success. HTV 2e 89
Tight Lipped •• Resolve •• Gain +2 to resist mundane interrogations. HTV 2e 96
Touchstone • to ••••• Gain an additional touchstone per dot. HTV 2e 96